Patrick and I have been humbled by the most High.
Our Portion.
Our Strong Tower.
Our Deliverer.We asked for your prayers regarding the house situation, and He has been faithful. The two things that we didn't think would happen, not only happened, but was the best possible scenario for us. Glory to God. As I was driving, I was thinking of all that He did for us, and the Lord brought specifically to mind when He fed five thousand with only two fish and five loaves of bread:
"They all ate and were satisfied, and the disciples picked up twelve basketfuls of broken pieces that were left over..." (Luke 9:17)Christ saved a basketful of leftovers for each disciple. This is exactly what happened to us. What little we had to offer, we gave to Him. He took it and multiplied our money and we received back above and beyond what we could ask for! We were already getting so much back from our realtor commissions, but on top of that, like what each disciple specifically needed---He supplied us EXACTLY the basketful we needed to make our transaction complete!
[a data listing, not part of this text]
<<<
Calculated electron affinities of radicals (gas phase, 298.15 K, from a machine-learned potential, ±2 kJ/mol):

radical: anion, electron affinity (kJ/mol)
[NH]CCOC(F)(F)F: [NH-]CCOC(F)(F)F, 123.3
CCC(C)[CH]C(=O)OC: CCC(C)[CH-]C(=O)OC, 154.0
O=CCNS(=O)(=O)[CH]O: O=CCNS(=O)(=O)[CH-]O, 182.9
[S]C1C=CC=C1: [S-]C1C=CC=C1, 213.1
[CH2]C(=O)C(=N)CSC: [CH2-]C(=O)C(=N)CSC, 231.1
O=C[CH]NS(=O)(=O)CO: O=C[CH-]NS(=O)(=O)CO, 280.0
[O]CS(=O)(=O)NCC=O: O=CCNS(=O)(=O)C[O-], 333.1
O=CC[N]S(=O)(=O)CO: O=CC[N-]S(=O)(=O)CO, 349.9
[O]C(=O)n1cnnn1: O=C([O-])n1cnnn1, 486.6

* * *

**Calculated reaction enthalpies from bond strengths (isolated molecules, 298.15 K, bond dissociation enthalpies in kcal/mol, ±0.5 kcal/mol)**

CCCCC(C)C(N)=O + [H][H] -> CCCCC(C)C=O + N: ΔH 6.6 kcal/mol
  broken: C-N in CCCCC(C)C(N)=O 98.8, H-H in [H][H] 104.1
  formed: C-H in CCCCC(C)C=O 89.1, N-H in N 107.2

* * *

**Isomers of C6H8O4 (computed, gas phase, 298.15 K, ±0.009 eV)**

isomer	enthalpy above the lowest of these (eV)
O=CC/C=C/CC(=O)OO	0.000
O=CC/C=C\CC(=O)OO	0.056
>>>
There's a huge uncontrollable factor in the house buying process and it's the home appraisals. Your appraisal is based on comparables of homes sold in the last six months, within a one mile radius of your property. According to the comparables, our home was supposed to appraise at $280K, thirty thousand
less than our offer price. If it appraised that low, according to our calculations, we would have needed an additional $6,500 cash at settlement to ensure the sale of our new home. We were praying that it would appraise at $290K so we would be out of the water. And when it came back, the appraisal wasn't at $280, or $290, or $300 - it appraised at $310! We were in shock.
Patrick got on his knees on the cold, dirty, office floor and gave thanks to God for this miracle.Before we started looking for a house, Patrick came up with a house price that would allow us to live comfortably, and honor God with our money. We were disappointed that every house we looked at was
well above our magic number, until this housewas significantly reduced! It was still a little higher than our magic number, but closer to the goal. When the appraisal came in for the new house in Lansdowne, we had just simply prayed that it would appraise at our offer price. Well, always pray God's best because it's so much more than you dream! The appraisal came in at $13,000
less than our offer price.
Patrick got on his knees for a second time, because now that number was the original *magic number* we had budgeted for all along, confirming to Patrick that the Lord is in charge of this process.After some negotiation, we came to a halfway point of the $13,000 appraisal difference, and so the new price of our house was reduced again by.....$6,500. Okay, I'm not a mathematician, but the numbers work for me. Twelve disciples. Twelve baskets. I just can't make myself think this was a coincidence!
I am fighting back tears at the thought that He clearly wants us to know of His provisions. In this entire process, while it was often painful for me, the Lord wanted us to be open to what He can do through us. Even though the disciples saw miracles before, they looked helplessly at only two fish and five loaves. And we know all the things God has done for us personally to deliver us, but yet we looked at this situation the same way. I believe God is saying to Patrick and I, "Think bigger, Rings!" And the only things the disciples had, they offered it to Him. He said, "Bring them here to me." Friends, no matter what your "only" is, when you bring all of your only to Jesus, He will multiply it beyond your wildest imagination.
We wanted this overflow to encourage your hearts that God is working. And He is in all the details! If everything else falls in place, we should be in our new home in two weeks! Wow!!!!